March 15, 2009

Sermon by the Rev. Amanda Currie

Exodus 20:1-17
Psalm 19
1 Corinthians 1:18-25
John 2:13-22

Has anyone ever scoffed at your faith or laughed at your religion? Have you ever gotten into a debate over the existence of God or the usefulness of practicing your faith? Many of us Christians have engaged in those kinds of conversations or debates many times over the years. And sometimes we’ve left them feeling frustrated because we couldn’t think of many great arguments in favour of Christianity. Or we’ve left them feeling guilty because we got angry with a person who couldn’t seem to accept our perspective. Or perhaps, once in a while, we’ve finished those conversations feeling good about the experience because we got a chance to share our faith – not to defend it or to justify it, but simply to tell our neighbour what we believe about God and how our beliefs affect our lives.

I don’t know very many Presbyterians who aren’t scared to death of sharing their faith with their neighbours, co-workers, and friends. And one reason for that may be because of past negative experiences — when they seemed to lose the debate, when they left the conversation feeling angry, hurt, guilty, or like a failure. It’s like how I tend to avoid getting into debates about controversial topics like religion with my brothers-in-law. I know those conversations never end well, so I figure it’s better to avoid them altogether and to stay on good terms.

I think that the apostle Paul identifies the problem accurately when he writes to the Corinthians that “the message about the cross is foolishness to those who are perishing, but to us who are being saved it is the power of God.” Believers and non-believers consider exactly the same historical event — the crucifixion of Jesus of Nazareth — and they conclude something completely different from each other.

Without the gift of faith, Jesus’ death is nothing. He was just another troublemaker who refused to keep quiet and save himself. He was put to death in the usual way of the Romans at that time, alongside common criminals and other troublemakers.

The cross of Jesus was foolishness, they might say, because he could have avoided it. He could have stopped preaching. He could have fallen in line with the religious leaders. He could have let it go when he went into the temple and found people selling cattle and sheep and doves, and when he saw the money changers seated at their tables.

And even if Jesus was short-sighted enough to keep on standing up for what he believed to be right and got himself killed… it’s still just a sad story, they might say. The historical record seems to indicate that Jesus of Nazareth was an inspiring teacher who helped a lot of people, but it’s too bad that all his efforts came to nothing. He seemed promising as a leader… but he made a bad choice and got himself killed.

As believers, Christians interpret the cross of Christ differently. It’s not a symbol of failure and defeat, and it’s not only a symbol of suffering and death. It is about standing up for what is right and good, even at great personal cost. It is about shouldering a burden — not for the sake of suffering, but for the sake of freedom from suffering, from oppression, and from death.

The cross is about choosing to forgive instead of to fight. But it’s not about being trampled or conquered by the powerful. It’s about hoping and trusting that God has the power to bring life out of death, and that God’s love and power will eventually win out. While some will point to the bleeding dying man on the cross and see failure, disappointment, or even foolishness… Christians will point to the empty cross and place our hope in the resurrection power of God to be victorious over every evil power in the world.

I wonder what non-believers think when they look at our religious lives as well. Do we seem foolish to them, as the cross seems foolishness? When they hear the commandments that we heard today from Exodus, do they think us strange or naïve for attempting to live by them, or for confessing our sins to God when we fail to live by them.

There was a recent episode of “Little Mosque on the Prairie” in which the non-religious radio host, Fred Tupper, shows his complete lack of understanding of the religious laws that his Muslim neighbours live by. Raeann makes a comment about not eating gooseberries (because she doesn’t happen to like them) and Fred says, “Oh, is that one of your Muslim rules — no eating gooseberries?” She sarcastically replies, “Oh sure, Fred, Muslims aren’t allowed to eat gooseberries.” Well, Fred completely believes her, assuming that the religious rules are just strange and random. And as Raeann and Jay-Jay make up more and more pretend rules, Fred concludes that they are more and more weird. You see, religion and the commandments that go along with religion are just foolishness to him, so he just doesn’t get the fact that they’re joking.

Though the commandments that Christians commit to following may seem pretty straight-forward and logical… still, outsiders may look in and wonder at our commitment to them. Especially during a season of the church year like Lent, they may find it odd and incomprehensible that we would choose fasting or prayer or other religious disciplines. Why would we bother to give up some negative practice or take on an extra commitment to serve? It doesn’t sound fun at all! They may even laugh at our Sunday morning gatherings for worship. Why get up and go to church when you could sleep in instead, or maybe do something productive with our morning?

But the commandments do not exist to make our lives difficult or to make us suffer. They are part of the covenant relationship that we have with God. God has created and loved and cared for us. And we, in response to that love, want to be faithful in return. It’s like someone suggesting that being faithful and loving towards your spouse is too much work, too hard on you, and not really worth the bother. Would you really choose not to be married because you don’t want to work at loving and being faithful to your spouse? I suppose some people do choose that, don’t they?

But imagine if your spouse was perfect… absolutely faithful, unconditionally loving, and consistently forgiving even when you mess up and hurt him or her. That is the kind of God that we are invited to love and to follow. That is the kind of God that has been revealed to us in the life and death and resurrection of Jesus.

Some may laugh at our way of life… at our continual commitment to keep on learning to live according to God’s commands. And some may scoff at the cross of Christ, saying that it is a sad failure, that it is defeat, that it is foolishness. But to us who are called to live in covenant relationship with God, and to us who believe in the resurrection of Jesus, Christ is the power of God and the wisdom of God. “For God’s foolishness is wiser than human wisdom, and God’s weakness is stronger than human strength.”

May God help us in all our conversations with our neighbours… not to win an argument, but in humility and patience to share the faith that we have been given. Thanks be to God for the cross and for the commandments — for God’s amazing grace and the opportunity to respond to God’s love. Amen.

Request:
Keep only the lines further on with "C8-C9-C10-O11".

Material:
+++
# Conformers (calculated, isolated molecules, atoms numbered as in the SMILES, hydrogens last, from a machine-learned potential, ±0.004 eV)

## OB(O)/C(=N/[C@@H]1CC[C@H]2CCCC[C@@H]21)c1cnnc2ocnc12

| conformer | shape | relative energy (eV) |
| --- | --- | --- |
| 1 | H24-O1-B2-O3 -179°; O1-B2-O3-H25 0°; O1-B2-C4-N5 -2°; C4-N5-C6-C7 -122°; B2-C4-C15-C16 53°; C8 on C9 equatorial; C6 on C14 equatorial; hydrogen bond O1-H···N5 2.19 Å | 0.000 |
| 2 | H24-O1-B2-O3 1°; O1-B2-O3-H25 179°; O1-B2-C4-N5 -178°; C4-N5-C6-C7 -128°; B2-C4-C15-C16 -107°; C8 on C9 equatorial; C6 on C14 equatorial; hydrogen bond O3-H···N5 2.23 Å | 0.016 |
| 3 | H24-O1-B2-O3 -173°; O1-B2-O3-H25 169°; O1-B2-C4-N5 -24°; C4-N5-C6-C7 -111°; B2-C4-C15-C16 -133°; C8 on C9 equatorial; C6 on C14 equatorial; hydrogen bond O1-H···N5 2.23 Å; hydrogen bond O3-H···N22 1.93 Å | 0.055 |
| 4 | H24-O1-B2-O3 -179°; O1-B2-O3-H25 180°; O1-B2-C4-N5 -180°; C4-N5-C6-C7 -120°; B2-C4-C15-C16 59°; C8 on C9 equatorial; C6 on C14 equatorial; hydrogen bond O3-H···N5 2.19 Å | 0.116 |

## OB(O)/C(=N\[C@@H]1CC[C@@H]2CCCC[C@@H]21)c1cnnc2ocnc12

| conformer | shape | relative energy (eV) |
| --- | --- | --- |
| 1 | H24-O1-B2-O3 -180°; O1-B2-O3-H25 4°; O1-B2-C4-N5 89°; C4-N5-C6-C7 -133°; B2-C4-C15-C16 -179°; C8 on C9 equatorial; C6 on C14 axial | 0.000 |
| 2 | H24-O1-B2-O3 -6°; O1-B2-O3-H25 5°; O1-B2-C4-N5 97°; C4-N5-C6-C7 -131°; B2-C4-C15-C16 174° | 0.258 |
| 3 | H24-O1-B2-O3 0°; O1-B2-O3-H25 -1°; O1-B2-C4-N5 105°; C4-N5-C6-C7 -132°; B2-C4-C15-C16 38° | 0.413 |

## OB(O)/C(=N\[C@@H]1CC[C@@H]2CCCC[C@H]21)c1cnnc2ocnc12

| conformer | shape | relative energy (eV) |
| --- | --- | --- |
| 1 | H24-O1-B2-O3 -180°; O1-B2-O3-H25 0°; O1-B2-C4-N5 72°; C4-N5-C6-C7 -121°; B2-C4-C15-C16 -41°; C8 on C9 equatorial; C6 on C14 equatorial | 0.000 |
| 2 | H24-O1-B2-O3 0°; O1-B2-O3-H25 0°; O1-B2-C4-N5 82°; C4-N5-C6-C7 -125°; B2-C4-C15-C16 -36°; C8 on C9 equatorial; C6 on C14 equatorial | 0.142 |
| 3 | H24-O1-B2-O3 -5°; O1-B2-O3-H25 5°; O1-B2-C4-N5 79°; C4-N5-C6-C7 -116°; B2-C4-C15-C16 -171° | 0.223 |
| 4 | H24-O1-B2-O3 1°; O1-B2-O3-H25 0°; O1-B2-C4-N5 94°; C4-N5-C6-C7 -123°; B2-C4-C15-C16 34° | 0.401 |

## O=C(O)C[C@@H]1CCC=C1CO

| conformer | shape | relative energy (eV) |
| --- | --- | --- |
| 1 | O1-C2-O3-H12 0°; O1-C2-C4-C5 8°; C2-C4-C5-C6 -166°; C8-C9-C10-O11 108°; C9-C10-O11-H23 71°; hydrogen bond O11-H···O1 1.96 Å | 0.000 |
| 2 | O1-C2-O3-H12 1°; O1-C2-C4-C5 -80°; C2-C4-C5-C6 62°; C8-C9-C10-O11 -124°; C9-C10-O11-H23 49° | 0.040 |
| 3 | O1-C2-O3-H12 1°; O1-C2-C4-C5 -76°; C2-C4-C5-C6 62°; C8-C9-C10-O11 125°; C9-C10-O11-H23 -60° | 0.089 |
| 4 | O1-C2-O3-H12 0°; O1-C2-C4-C5 111°; C2-C4-C5-C6 -58°; C8-C9-C10-O11 124°; C9-C10-O11-H23 -58° | 0.092 |
| 5 | O1-C2-O3-H12 0°; O1-C2-C4-C5 71°; C2-C4-C5-C6 58°; C8-C9-C10-O11 123°; C9-C10-O11-H23 -62° | 0.102 |

## C[Si](C)(C)c1ccc(C(=O)Nc2ccnnc2)cc1

| conformer | shape | relative energy (eV) |
| --- | --- | --- |
| 1 | C1-Si2-C5-C6 127°; C7-C8-C9-O10 25°; C8-C9-N11-C12 -179°; C9-N11-C12-C13 7° | 0.000 |
| 2 | C1-Si2-C5-C6 -4°; C7-C8-C9-O10 -25°; C8-C9-N11-C12 -179°; C9-N11-C12-C13 168° | 0.066 |
| 3 | C1-Si2-C5-C6 6°; C7-C8-C9-O10 39°; C8-C9-N11-C12 29°; C9-N11-C12-C13 16° | 0.190 |
| 4 | C1-Si2-C5-C6 174°; C7-C8-C9-O10 139°; C8-C9-N11-C12 -27°; C9-N11-C12-C13 160° | 0.210 |
| 5 | C1-Si2-C5-C6 163°; C7-C8-C9-O10 37°; C8-C9-N11-C12 27°; C9-N11-C12-C13 -159° | 0.214 |

## CN/C(C)=C\c1cnc(Cl)c(O)c1F

| conformer | shape | relative energy (eV) |
| --- | --- | --- |
+++

Reply:
| 1 | O1-C2-O3-H12 0°; O1-C2-C4-C5 8°; C2-C4-C5-C6 -166°; C8-C9-C10-O11 108°; C9-C10-O11-H23 71°; hydrogen bond O11-H···O1 1.96 Å | 0.000 |
| 2 | O1-C2-O3-H12 1°; O1-C2-C4-C5 -80°; C2-C4-C5-C6 62°; C8-C9-C10-O11 -124°; C9-C10-O11-H23 49° | 0.040 |
| 3 | O1-C2-O3-H12 1°; O1-C2-C4-C5 -76°; C2-C4-C5-C6 62°; C8-C9-C10-O11 125°; C9-C10-O11-H23 -60° | 0.089 |
| 4 | O1-C2-O3-H12 0°; O1-C2-C4-C5 111°; C2-C4-C5-C6 -58°; C8-C9-C10-O11 124°; C9-C10-O11-H23 -58° | 0.092 |
| 5 | O1-C2-O3-H12 0°; O1-C2-C4-C5 71°; C2-C4-C5-C6 58°; C8-C9-C10-O11 123°; C9-C10-O11-H23 -62° | 0.102 |